Read We Didn’t See it Coming Online
Authors: Christine Young-Robinson
Noelle came back to see Aniyah on the floor and Kenley on the phone.
Instead of calling the police, Kenley called their lawyer while she kept an eye on Aniyah, still on the floor with her hair out of place and her dress rose up, exposing her thighs.
“I called Mr. Chavis. You speak to him,” Kenley said as she passed the phone to Milandra.
Milandra held the cell phone to her ear until he answered.
He tried to scold her. “What are you doing over there?”
“I'm handling my family business and you have no right to question a Houston,” Milandra relentlessly said.
“I apologize but the police will handle Tessa's niece. I'm on my way there,” Baron said.
Aniyah tried to stand up but Kenley grabbed her by her hair. She pulled her to the stairs. “Let me go!” Aniyah yelled.
“What kind of woman are you?” Milandra asked Aniyah as she watched Kenley drag her.
“Stupidâthat's what she is,” Noelle said.
“You tied up your own aunt and put her in a closet. How crazy are you? Your own family!” Kenley yelled as she yanked Aniyah's hair.
“Ouch!” Aniyah said, coming into the realization that her aunt Tessa was no longer upstairs. She wondered where she was.
“She deserved it,” Aniyah screamed. “Just like your papa deserved it.”
Kenley slapped her on the face. “Respect my dead father.”
Aniyah laughed. “I had plenty of pleasure from your papa. He was a male whore. He took me as his woman. The house you live in is where we made our love nest. I had him where I wanted himâright by the balls. That's when I told him I was his daughter. You should have seen the look on his face. That's what sent him straight to his grave.”
“Shut up!” Milandra said hysterically. “Respect my father.”
“He never gave my family respect!” Aniyah screamed.
Milandra lost control. “Move out of my way, Kenley.”
Kenley stepped away from Aniyah. Milandra ran over and kicked Aniyah with so much force that it bruised her right leg.
Noelle pulled her sister away. “Control yourself, Milandra. She's not worth it. The law will take care of her.”
Milandra fell to the floor and cried. It hurt her to have heard nothing but negative things against her father. She couldn't believe there was a cruel side of him that made him abusive to women when he had daughters of his own.
Baron and Tessa entered the house. Tessa saw her niece at the foot of the stairs. She ran over and whacked her across the face and she cried to Aniyah, “I will never tell your mama I found you. She almost lost her life worrying about you, Rosie. A heart attack almost took her life. I'd rather her think you're still lost. She would be so hurt to discover that her daughter was being so manipulative and cruel to others.”
Aniyah sobbed, “Stop lying on my mama. Aunt Tessa, you're a traitor and I hate you!”
“Everyone be quiet,” Baron said.
“Boss those heifers over there, not me,” Aniyah yelled to him.
“I'm not here to boss anyone. I'm saying let's all calm down. Aniyah or Rosie, whatever your name is, you need help to deal with
whatever pain you're going through,” Baron advised her, trying to give her the benefit of the doubt since she was Tessa's niece.
“What are you nowâa damn shrink? You need help on how to screw a woman. You're crappy in bed.” Aniyah laughed. “You're a sucker, just like Rupert.”
Noelle couldn't believe Baron had slept with Aniyah.
“Stop lying,” he said, even though it was the truth. Tessa also knew she was telling the truth, but she protected him in front of the Houstons.
“Rosie, no more lies,” Tessa said.
Aniyah sat on the steps and yelled, “I don't care whether you believe me or not. He screwed me.”
Noelle comforted Milandra. Kenley ran up the stairs. She grabbed some of Aniyah's belongings and tossed them in a pillowcase that was on the bed. She brought the stuffed pillowcase to the staircase.
“Here are your things. Take them and leave me and my sisters alone,” Kenley yelled. Everyone looked up and moved out of the way as the pillowcase tumbled down the stairs.
Kenley came down the stairs. Aniyah tried to attack her but Baron stopped her.
“I'm sick of you for real, little creep. Enough is enough. You're a pest,” Aniyah said.
Upset with Aniyah for going after her sister, Milandra ran over and pulled her by the hair.
“You high-class bitch, let go of my hair,” Aniyah argued.
Baron dared not to stop Milandra; he watched her as she dragged Aniyah out the door.
“Please, Rosie has done wrong, but she's my niece. Don't hurt her,” Tessa begged.
Noelle could see by the look in Tessa's eyes that she was in as
much pain as they were, but in her own way. She called to her sister. “Milandra, let's not get in trouble with the law.”
Milandra listened to her sister and let go of Aniyah.
Aniyah sat on the outside of the door and tried to pat her hair neatly in place.
Two officers, who were notified by security that Aniyah had arrived home, pulled up to the front door.
Aniyah stood up and still tried to put on until the end. “Officers, please make them leave my house,” she yelled.
“Are you Rosie Sanchez?” the officer asked Aniyah as they got out of the police car.
“I'm Aniyah Sanchez.”
“Liar!” Kenley shouted. “She's a fake.”
The officer noticed Tessa from speaking to her at the villa. “Can you identify your niece for us?” the head officer asked.
Tessa pointed at Aniyah and cried, “She's my niece. Her name is Rosie Aniyah Sanchez. She's using her middle name and my dead daughter's name, Aniyah, for her own.”
One of the officers went over to Aniyah, grabbed her hands, and put them behind her. He handcuffed her and read her Miranda Rights.
“You traitor. Aunt Tessa, how could you do this to me?”
Kenley took one of the officers upstairs and showed him the rope and tape Aniyah had used on her aunt. The officer took the items for evidence.
“I want to make sure you have the story of what happened,” Milandra said. “She got this home because my father left it to her in the will under the assumption that she was his child. She isn't.”
“I was told this earlier by Mr. Chavis,” the head officer said. “Is this true?” he asked as he turned his attention to Aniyah.
She laughed. “She's jealous because I'm our papa's favorite daughter.”
Tessa begged, “For God's sake, Rosie, stop lying. You know you're not Mr. Houston's daughter. His real fourth daughter is dead.”
“Is this true?” the officer asked Aniyah a second time.
“I'm not answering any more damn questions. I plead the fifth. Speak to my lawyer right there.” Aniyah pointed to Baron.
“You're her lawyer?” the officer wondered.
“No. I'm the Houstons' attorney,” Baron said.
“He's my lover and he's my lawyer.” Aniyah blurted to the officer.
Tessa yelled, “Rosie, stop making a fool of yourself.”
Aniyah turned and looked at her. “Rot in hell, bitch.”
Those words made Tessa feel like her niece had taken a knife and stuck it in her heart.
The officer took Aniyah out and put her in the police car.
Baron ordered them all to go home. The girls locked up the house until they could get all the paperwork straightened out.
aron and Tessa arrived at Baron's home. Tessa was distraught. “Thank you so much for making the Houstons listen to my side of the story.”
“They should know what really went on; even if it's not anything they wanted to hear.”
“I guess it's hard for them to hear that their papa was cruel in his own way.”
Tessa took off her blouse. Baron came up behind her and put his arms around her. He caressed her breasts as he kissed her on the neck.
Turning Tessa around, he put his lips to hers. They kissed passionately. He unhooked her bra to release her breasts. He cupped one as he took it for his pleasure.
Tessa moaned from the delight of his teeth biting on her. She helped remove his shirt, and then placed kisses on his chest and all the way up to his neck and lips.
Baron eased up as he thought of the roses and bottle of Sangria he bought for her. “I'll be right back.”
“I'll make you a warm bath.”
“I'll do that for you when I get back,” Baron said as he went downstairs and took a bowl of strawberries and a chilled bottle of
wine out of the refrigerator. He placed the bottle under his right arm and grabbed two glasses. He left the bouquet of roses on the kitchen counter and he went back to join her. When he entered the bathroom, Tessa already had the water running in the Jacuzzi tub. “You don't listen. I told you I would do that for you.”
“It's okay.” She noticed the treats he held. “What do we have here?”
“A few goodies, but I do have one more thing to get from downstairs.” He set the bowl of strawberries, wine, and glasses on the edge of the tub and then ran back down to the kitchen to get the roses.
After the tub was filled with water, Tessa turned the jets on.
“Roses for a beautiful lady,” Baron said as he walked into the bathroom.
Tessa relieved him of the bouquet of roses. She took one of the roses, plucked the petals off it, and tossed them in the water to let them float. She removed her panties, stepped into the Jacuzzi tub, and reached for his hand.
“One more thing,” Baron said. He left and came back with a few candles. He placed three candles on the tub and lit them. The rose petals glowed as they floated in the water. He poured two glasses of wine. He removed his shorts and eased into the tub so his body would adjust to the water temperature.
“You're so romantic,” Tessa said.
Baron gave her a peck on the lips before he leaned over and took a strawberry out of the bowl, putting it between his teeth and brushing it across her lips before she gripped it with her teeth. She chewed on the other end of the strawberry until their lips met.
Tessa reached for a strawberry and rubbed it on his chest to lick the juices off him.
Baron picked up the glass of wine. He poured some in her mouth,
letting some trickle down her left breast. He sucked the wine off her. She playfully poured the wine on top of his head, and then she licked it off every place it appeared on him.
Tessa stood up in front of him, took one of the long-stemmed roses and began to dance with it. She rubbed the rose across her body as she danced. He admired her moves. Her hips swayed from side to side. Her breasts jiggled as she danced. She sat back down in the water and slid the rose down his chest to his manhood. He moaned.
Baron took another rose and worked her body with it. She moaned from the tingling sensation she felt.
Tessa whispered in his ear, “I thought we'd never see each other again.”
“I would have come to Mexico to find you.”
“You would have brought all this chocolate to Mexico for me?”
“Yes, just to dip you right in it.” He giggled.
“Dip me in chocolate now.”
Baron took her in his arms and held her tightly as he kissed her with force. The water splashed as they became one. “I love you, Baron,” Tessa screamed.
“Love you forever,” he said, forcing himself inside her harder. She scratched his back as she held on to him. She tickled his neck with her tongue. Together, they rocked to their own beat until they reached their climax.
ack at the Houston Villa, the girls went straight to the kitchen. Noelle opened the refrigerator. She searched for something to eat while her sisters took a seat at the table.
Milandra couldn't believe her sister had an appetite. “How can you think of food? All I want to do is move back to the estate.”
“I'm just happy I get to have my pool party there,” Kenley said, smiling as she thought of her birthday.
“Kenley, is that all you think about?” Noelle asked as she took out a glass casserole dish of lasagna.
“You had your day; I'm looking forward to mine.” Kenley pouted.
“How do you work this microwave?” Noelle asked as she played around with the buttons.
Kenley got up and went over to help her sister. “Move out of the way.” Kenley pressed on the buttons as if it was a calculator.
“And when did you learn how to work a microwave?” Noelle wondered.
“Elsa taught me how to use it,” Kenley bragged.
The aroma of the tomato sauce perfumed the kitchen as it heated up. Noelle, with a dish towel in her hand, took the glass dish out of the microwave. She and Kenley made plates for themselves.
“Well, Milandra, are you going to join us?” Noelle asked as she went on to taste some of the lasagna on her plate.
“Yes.” She pouted as she sniffed the aroma of cheese as well. She grabbed a plate out of the cabinet and joined her sisters.
They sat together and ate the lasagna. Kenley's thoughts went to boys as she chewed her food. “I can't wait to have a boyfriend,” Kenley said.
“You have plenty of time,” Milandra replied as she took her napkin and wiped sauce from her lowered lip.
“I won't wait as long as you and Noelle,” Kenley said.
“Please don't wait as long as us.” Noelle laughed.
“Father kept you away from men while he had fun with lots of women,” Kenley said.
“I wish I could confront Father. I would ask him to explain in his own words all his best-kept secrets,” Milandra said as she ate.
“It's no secret. Father probably thought men would treat us the way he treated womenâterribly,” Noelle said.
“Not Mother. He treated her with respect,” Milandra said, defending him.
“You call it respect. He ran from her bed to others,” Kenley said as she got up and poured iced tea for all of them.

Task:
Count the lines further down that hold "Rotational"?

Data:
'''
# Geometry (computed, gas phase, Å, at the energy minimum)

## CC(=O)C[C@H](C#N)C(=O)O, C6H7NO3

17
CC(=O)C[C@H](C#N)C(=O)O C6H7NO3
C 0.9637 -0.3289 2.4691
C 0.7438 -0.6209 1.0137
O 0.6806 -1.7455 0.5705
C 0.6036 0.5834 0.1012
C -0.0020 0.1791 -1.2348
C 0.0174 1.2931 -2.1850
N 0.0430 2.1950 -2.9076
C -1.4350 -0.3030 -1.0393
O -2.0610 -0.1645 -0.0259
O -1.9011 -0.8947 -2.1437
H 1.2206 -1.2400 2.9988
H 1.7443 0.4205 2.5980
H 0.0423 0.0868 2.8793
H 1.5967 1.0102 -0.0528
H -0.0060 1.3462 0.5836
H 0.5586 -0.6507 -1.6653
H -2.8095 -1.1662 -1.9596

Rotational constants (GHz): 1.986, 0.965, 0.768

## CC(=O)C[C@H](C#N)C(N)=O, C6H8N2O2

18
CC(=O)C[C@H](C#N)C(N)=O C6H8N2O2
C 1.1976 -0.2181 -2.4847
C 0.3244 -0.1209 -1.2661
O -0.8250 0.2558 -1.3128
C 0.9586 -0.5081 0.0543
C -0.0234 -0.3912 1.2160
C -1.1359 -1.3341 1.1043
N -2.0285 -2.0676 1.0530
C -0.4707 1.0711 1.3761
N -1.7655 1.2794 1.6956
O 0.3625 1.9496 1.2951
H 1.5709 -1.2361 -2.5967
H 0.6333 0.0696 -3.3656
H 2.0629 0.4348 -2.3687
H 1.7952 0.1650 0.2441
H 1.3593 -1.5202 -0.0154
H 0.5063 -0.6319 2.1402
H -2.4506 0.5669 1.5160
H -2.0715 2.2359 1.7152

Rotational constants (GHz): 1.741, 1.161, 0.887

## CC(=O)C[C@H](C#N)CC1CCC1, C10H15NO

27
CC(=O)C[C@H](C#N)CC1CCC1 C10H15NO
C -0.2384 -2.5980 -3.1543
C 0.2237 -1.8577 -1.9284
O 1.2071 -1.1513 -1.9329
C -0.6063 -2.0605 -0.6757
C -0.2128 -1.1030 0.4469
C -0.7576 -1.5824 1.7213
N -1.2072 -1.9606 2.7178
C -0.6702 0.3351 0.1769
C -0.1449 1.3128 1.2036
C 1.3847 1.5318 1.2866
C 1.1064 3.0298 1.5392
C -0.2960 2.8251 0.9266
H -0.4246 -3.6459 -2.9207
H 0.5049 -2.5132 -3.9402
H -1.1822 -2.1713 -3.4965
H -1.6659 -1.9574 -0.9212
H -0.4684 -3.1000 -0.3669
H 0.8759 -1.1068 0.5315
H -0.2961 0.6177 -0.8088
H -1.7627 0.3644 0.1431
H -0.5401 1.0753 2.1939
H 1.9422 0.9805 2.0409
H 1.8463 1.3720 0.3106
H 1.0422 3.2423 2.6051
H 1.7660 3.7556 1.0707
H -1.1374 3.3462 1.3781
H -0.2885 3.0193 -0.1468

Rotational constants (GHz): 1.246, 0.553, 0.428

## CC(=O)C[C@H](C#N)COc1ccccc1, C12H13NO2

28
CC(=O)C[C@H](C#N)COc1ccccc1 C12H13NO2
C 2.8697 -2.6355 0.2961
C 2.6377 -1.2204 0.7474
O 3.2996 -0.2913 0.3391
C 1.5251 -1.0194 1.7554
C 1.1637 0.4533 1.9412
C 0.3108 0.6148 3.1235
N -0.3536 0.7342 4.0621
C 0.4874 1.0456 0.7107
O -0.6513 0.2551 0.4358
C -1.4028 0.5974 -0.6511
C -2.5234 -0.2004 -0.8826
C -3.3446 0.0642 -1.9656
C -3.0603 1.1232 -2.8268
C -1.9459 1.9116 -2.5874
C -1.1084 1.6582 -1.5008
H 2.8988 -3.3105 1.1508
H 3.7933 -2.6994 -0.2697
H 2.0337 -2.9459 -0.3324
H 0.6474 -1.5919 1.4553
H 1.8650 -1.4459 2.7022
H 2.0803 1.0209 2.1080
H 1.1888 1.0206 -0.1246
H 0.1966 2.0804 0.9051
H -2.7317 -1.0130 -0.2017
H -4.2117 -0.5573 -2.1384
H -3.7027 1.3281 -3.6703
H -1.7146 2.7366 -3.2461
H -0.2470 2.2864 -1.3350

Rotational constants (GHz): 0.881, 0.332, 0.284
'''

Answer:
4